When I covered Injustice 2 at E3 last year, I didn't expect it to be as MMO-ish as it ended up. No, there's no physical persistent world and multiplayer doesn't seem to get any bigger than three (semi) active players in the same match, but it does have leveling, lockboxes, guilds, and active multiplayer boss battles. It may not be an MMO, but it certainly feels like a fighting game where an MMO player can really shine, even among killer-combo kings of the ring.

Mobile Madness

<<<
Calculated positions (Å) and forces (meV/Å, ±9), distorted molecules. Atoms in the order of the SMILES, hydrogens last

# COC/C=C\N(C)COc1ccccc1

Energy above the relaxed shape: 2947 meV

atom	x (Å)	y (Å)	z (Å)	Fx (meV/Å)	Fy (meV/Å)	Fz (meV/Å)
C1	3.340	-1.284	-1.384	3516	-723	1678
O2	2.175	-1.143	-0.722	-3226	134	-288
C3	1.002	-1.040	-1.719	239	-1677	3102
C4	1.079	0.155	-2.494	503	-44	-1801
C5	0.817	1.403	-2.165	-438	663	42
N6	0.411	1.901	-1.003	-1598	3720	3435
C7	-0.429	3.233	-1.023	-129	-4725	3487
C8	0.244	1.157	0.238	-2948	2749	-2515
O9	-1.078	0.604	0.123	593	-911	1437
C10	-1.435	-0.261	1.184	6309	3275	-355
C11	-2.652	-0.662	1.116	-8729	-4465	900
C12	-3.158	-1.613	2.144	3260	2966	-1598
C13	-2.233	-1.891	3.195	-10321	-4785	431
C14	-1.068	-1.438	3.283	8119	4618	-2046
C15	-0.537	-0.555	2.239	-5215	-2554	550
H16	4.145	-1.485	-0.556	-1228	401	-1471
H17	3.406	-2.151	-2.037	-287	-187	-360
H18	3.662	-0.395	-1.902	51	400	-462
H19	1.117	-1.951	-2.327	-408	327	168
H20	0.087	-1.089	-1.025	1367	-101	-1203
H21	1.450	0.102	-3.491	303	-409	-606
H22	0.925	2.189	-2.878	138	190	-712
H23	-1.455	2.929	-1.194	-161	345	-180
H24	-0.048	3.850	-1.695	1505	2522	-3259
H25	-0.343	3.716	-0.038	-25	-410	-290
H26	0.992	0.494	0.224	2525	-3059	409
H27	0.297	1.796	1.111	-13	342	30
H28	-3.412	-0.394	0.293	1756	-212	1256
H29	-4.158	-1.972	2.089	-405	-297	146
H30	-2.732	-2.597	3.961	1375	1124	-903
H31	-0.366	-1.660	4.041	292	-370	885
H32	0.408	-0.233	2.273	3279	1154	94

Bond to hydrogen, length, relaxed length, force on H away from its neighbour:
C1–H16 1.172 1.086 -1951
C1–H17 1.087 1.095 348
C1–H18 1.078 1.093 567
C3–H19 1.101 1.094 -406
C3–H20 1.149 1.087 -1810
C4–H21 1.065 1.082 693
C5–H22 1.067 1.083 630
C7–H23 1.084 1.093 84
C7–H24 0.989 1.088 4369
C7–H25 1.100 1.089 -441
C8–H26 1.000 1.089 3913
C8–H27 1.083 1.092 225
C11–H28 1.152 1.080 -2105
C12–H29 1.064 1.080 473
C13–H30 1.155 1.080 -1880
C14–H31 1.057 1.081 907
C15–H32 0.999 1.078 3477

# COC=C=O

Energy above the relaxed shape: 1628 meV

atom	x (Å)	y (Å)	z (Å)	Fx (meV/Å)	Fy (meV/Å)	Fz (meV/Å)
C1	-0.339	0.110	1.237	5302	1021	8036
O2	0.297	0.673	0.256	1882	4417	-3075
C3	0.517	-0.004	-0.867	5266	-2920	5739
C4	-0.083	-0.042	-1.931	-4136	355	-5576
O5	-0.678	-0.072	-2.931	53	-29	-593
H6	-0.409	0.961	2.052	-497	-1644	-1466
H7	-1.202	-0.230	0.974	-5326	-2612	-1074
H8	0.413	-0.629	1.835	-2028	736	-1411
H9	1.294	-0.806	-0.732	-515	676	-578

Bond to hydrogen, length, relaxed length, force on H away from its neighbour:
C1–H6 1.180 1.086 -2168
C1–H7 0.964 1.090 5981
C1–H8 1.212 1.092 -2403
C3–H9 1.125 1.080 -907

# O=C(/C=C(/O)CF)CBr

Energy above the relaxed shape: 465 meV

atom	x (Å)	y (Å)	z (Å)	Fx (meV/Å)	Fy (meV/Å)	Fz (meV/Å)
O1	-1.527	-0.710	0.340	-807	-553	-162
C2	-0.953	0.310	0.650	3157	47	-672
C3	0.426	0.633	0.113	-885	-1673	-732
C4	1.008	-0.257	-0.817	-808	4202	3486
O5	2.159	0.118	-1.306	1790	-815	-1520
C6	0.453	-1.506	-1.226	-907	-1663	-1919
F7	1.377	-2.111	-2.145	-856	324	705
C8	-1.524	1.275	1.604	149	1250	849
Br9	-0.426	1.444	3.262	-377	-174	-721
H10	0.955	1.529	0.472	-229	-591	-504
H11	2.480	-0.592	-1.918	-306	802	677
H12	-0.512	-1.325	-1.724	444	-362	-103
H13	0.260	-2.177	-0.414	136	-444	331
H14	-2.502	0.995	1.925	-518	-259	194
H15	-1.532	2.280	1.183	19	-89	88

Bond to hydrogen, length, relaxed length, force on H away from its neighbour:
C3–H10 1.101 1.081 -756
O5–H11 0.991 0.965 -1092
C6–H12 1.101 1.086 -402
C6–H13 1.071 1.086 505
C8–H14 1.067 1.082 601
C8–H15 1.090 1.086 -116
>>>
-- end --

Oddly enough, the first thing I want to mention is the game's mobile tie-in game. No, I'm not doing some promotion, but from personal experience it's a quick way to get a very simple feel for the game. While it's a battery drainer, it actually uses the same cut scenes as the console versions of the game. It's just on a smaller screen, giving you a way to experience the story in a way that's more interactive than YouTube but less expensive than the full game. Really, the story alone is worth watching if you're not interested in playing the games. Be warned that the whole story isn't available on mobile yet, but the app brings up two points to keep in mind about the console version:

  1. The idea of leveling and gaining gear in a fighting game. Certain fighters already do this, but I know some outlets had reviewers that disliked the random loot boxes. Maybe it's because I've cut my teeth on so many MMOs, but not only do I like loot/lockboxes (as long as I can easily earn and unlock them in game without feeling like I'm paying to win), but love randomly generated loot, and Injustice 2 does it well. The actual fighting in the app is quite different, but it gives you a decent enough idea of how things work.

  2. Automated fighting. When you don't have time to play, the game can play for you. The mobile game handles this in the traditional sense, asking you to fill a slot and wait X minutes, but the console versions have you making custom AI fighters. The latter is much faster at completing missions while being more involved to setup, but wrapping your head around the idea that you can "play" when you can't really play is something I only really have experience with the last generation of Smash Bros games, mostly through the amiibo toys. Just give the game vague instructions, like focus more on zoning than grappling, then start the match and type up your article so your editor and guild mates will both be happy.

The mobile version has nearly identical graphics and the same roster. One is not a substitute for the other, and while I hesitate to recommend the mobile version for long term gameplay, I can't lie that I did have to pry myself away since I know I can get hooked on the decent mobile games wrapped up in my favorite IPs. However, the mobile app also gives you an exclusive Grid skin for Cyborg in the console game, and playing the console game gives you bonuses in the mobile version, so if you're a big DC fan and have a lot of time, it may be worth your while. The deal's more beneficial to the mobile player since the console player only gets a one time reward, but as we're focusing on Injustice 2's guild aspect, I won't go into further details about the potential advantage mobile players gain from the deal. This is partially why I just used the mobile version as a kind of demo before playing the full Playstation 4 version of the game.

Multiplayer Madness

As you might have guessed, Injustice 2 is like most NetherRealm games. It's a (largely) 1v1 2D fighter, heavy on combos, over the top violence, and fast-finger gameplay. Like the previous Injustice game, it's unique in that cinematic "finishers" are actually just hard-hitting special attacks, more akin to *Smash Bros-*esque Smash Ball attacks than Mortal Kombat Fatalities. When a player "dies," however, it's not the end of the round but simply reveals a second health bar, with only a slight pause as the winner taunts the last round's loser. You also have stage transitions and environmental interactions, so people are flying through walls, down shafts, getting slammed by cars, and jumping off of hanging alligators until someone throws the poor thing. Combined with top notch voice acting and writing, Injustice 2 is one of the most cinematic fighting games you can watch in my opinion, and NetherRealms combines all of DC's work-- the comics, shows, movies, and even the Injustice 1 game and tie-in comics-- together to create a universe I wish the DC films could reproduce.

When you take this online as a player though, it's just another fighting game for the most part, but with a slick look. If you're terrible at fighting games like I am, you'll get your butt kicked, horribly. Finding people in unranked matches doesn't take too long, and most people accept fights (ranked or unranked) no matter what the perceived outcome may be, or at least, in my bracket group. I somehow was matched against someone who supposedly only had a 20% chance of winning, and they didn't back down from the challenge, which was good since they won.

While the game does have levels and gear, by default, it's off during ranked matches and just there for looks. That isn't to say the gameplay is bad, but it's firmly in the fighting game category, so don't go into this thinking everyone else is learning; MK vets know how their combos and juggling work, and they will dissect you like an ivy-league med-school student forced to teach middle school biology. For those who want some kind of potential advantage as an MMO player used to grinding gear, the unranked games allow you to use the fruits of your lockbox labor, but you have the option to change that (among other things) if both players agree to the rule set. Both players are set to the same level by default as well, making even the "fun" matches a little easier on newer players who don't have all the cool toys veteran players do.

One additional feature is the King of the Hill match, where people come into a lobby try to defeat the current "king." The loser is out, winner stays in, trying to rack up the longest win-streak possible. It's not terribly creative, but this is mostly the standard fighting game aspect of the game. Guilds are where things start to get more interesting.

Computed bonds broken and formed (isolated molecules, 298.15 K, bond dissociation enthalpies in kcal/mol, machine-learned potential, ±0.5 kcal/mol)

CC(C)(C)CSCF + [H][H] -> F + CSCC(C)(C)C; broken F-C in CC(C)(C)CSCF 104.6, H-H in [H][H] 104.1; formed F-H in F 136.3, C-H in CSCC(C)(C)C 93.2; ΔH 208.7 - 229.5 = -20.8 kcal/mol
(end of the data)

Unlockables and Guilds

For me, the big draw of the game is guilds. I'm not really a fighting game person beyond some classic 90s titles, *Smash Bros*, and more recently *ARMs*. *Pokken* was *a lot* of fun, but, like most fighting games besides *Smash*, the learning curve made it too difficult to get new players to jump in and have fun, and accessibility is something I really look for in a game these days. If it wasn't for *Injustice 2's* gear system, I probably wouldn't have been interested in doing much more than watching the cinematics and reading the comics based on the game, which is exactly how I interacted with *Injustice 1*.

But loot alone didn't lure me into Injustice 2. It was the idea of guilds in a fighting game, a traditionally 1v1 genre. Guilds largely act as a team point system, with achievements like online wins and even solo mode progression adding the guild's score. The guild system is fairly similar to World of Warcraft's Guild Levels introduced in Cataclysm, having a lot of passive work that's easy to gain with a bloated roster of randoms. The first few guilds I joined were of this nature, almost causing me to think that the system was an ultimate failure. However, I eventually found some meat hidden behind the bones.

The most viscerally engaging guild addition to the genre is Injustice 2's boss battles. They're fights where multiple players team up to take down a single AI controlled fighter. It's still 1v1 on the screen, but two other players can assist their guildmate by controlling healing items, power-ups, and projectiles on a cooldown. For example, as the first player to join the room, I got access to a straight lighting bolt, healing container, and random buffs, but other players got meteors that rained down in a diagonal angle, instant heals, and "ice gauntlet" buffs, among others. Simply spamming your cooldown abilities is, like with many games, unwise. A lot of my guildmates didn't seem to realize the projectile wasn't just there for them to help with damage, but to help save a guild member caught in combo hell. Health tossed out in the middle of the ring is useless if your guildmate is trapped in a corner. I managed to find a guild where a few people are more organized, and it's almost in the top 100 guilds, but this only served to highlight how the genre caters more to the solo crowd.

Injustice 2

The problem with this becomes obvious as you spend more time with the guild system. Guild quests in the "multiverse" require coordination. For example, you may need to complete a quest 20 times as a guild, but there may be a two-hour cooldown on completing it, which may take 30 minutes or more depending on how good you are at the game. While the AI minions you customize may help you grind gear in solo multiverse missions, you can't use your AI friends to grind guild missions (or against online players). The guild rewards also aren't as good as most of the solo ones, especially at the first tier. There are three tiers per week, with each tier giving better rewards.

Most solo players, however, will likely focus on single-player multiverse events, as they can give guaranteed rares, epics, or even high-level loot boxes, but tier 1 guild multiverse quests just give standard loot boxes or currency. While the rewards for completing guild quests apply to all guild members--active and inactive-- many people seem to be fine playing by themselves and hoping someone else will do the guild quests for everyone else. Climbing through quest tiers actually gives even solo players loot buffs, but it's not explicitly advertised, so people just go about solo play and feel that's enough to warrant them getting free stuff.

Perhaps it's because I've spent a lot of time managing guilds, but I feel this is a problem MMO guilds face as well, but MMO guilds tend to have access to the best gear and everyone knows it. Injustice 2 guilds may as well, but it's sort of hidden. If players could see the rewards for tier 2, 3 and the bonus guild multiverse rewards, they might be more motivated to help. As it is, I've had guild leaders who kick inactive members but have trouble just giving members a time to log in and do guild activities together. The PlayStation Network is equipped with a messaging system out of game, calendar system, and voice chat, which is a lot more than most old school MMOs had, but perhaps due to the genre, getting a group together of just three players (enough to do a boss battle) can feel impossible. Team boss fights are only accessible to guilds, but for some reason, that alone doesn't seem to be motivation enough for many players.

This, perhaps, is where the MMO player may be useful, especially those with experience creating groups by hand, not looking-for-group systems. While a large bloated roster through social media may help unlock the first handful of guild achievements and the lockboxes they reward, a small group of just 3-5 players feels like they can get a lot done. Larger groups working together do activate guild buffs, but I've yet to see them work in the guilds I joined. However, with just a few of us working together, my current guild shot up hundreds of ranks within the span of a few days. If your MMO crew is feeling a bit burned out, Injustice 2 may offer a good way to meet new people, try a different genre, and maybe make an impression on them.